# Exercise
Starting at the line with "0.5000 0.3853", write out the rest of the lines further on.

# Given
/*
# Relaxed crystal structures (calculated, ±0.03 eV per atom)

### ZrI2
Space group Pmn2_1 (No. 31), 12 atoms in the conventional cell
Cell: a = 3.720 Å, b = 6.801 Å, c = 14.831 Å
Zr ×2 at 0.5000 0.9914 0.0074
Zr ×2 at 0.5000 0.3853 0.5000
I ×2 at 0.5000 0.3814 0.1136
I ×2 at 0.0000 0.2782 0.3564
I ×2 at 0.0000 0.2255 0.8940
I ×2 at 0.0000 0.8834 0.1510
Volume 93.8 Å³ per formula unit, formation energy −3.12 eV per formula unit

### ZrI4
Space group P-1 (No. 2), 20 atoms in the conventional cell
Cell: a = 7.570 Å, b = 7.881 Å, c = 15.622 Å, α = 96.40 °, β = 90.14 °, γ = 117.56 °
Zr ×2 at 0.2399 0.9313 0.6669
Zr ×2 at 0.1249 0.1228 0.8821
I ×2 at 0.5662 0.2829 0.3286
I ×2 at 0.7438 0.9755 0.9603
I ×2 at 0.0098 0.1679 0.7191
I ×2 at 0.9875 0.7227 0.8045
I ×2 at 0.2334 0.4876 0.9518
I ×2 at 0.9558 0.7301 0.5394
I ×2 at 0.4967 0.2259 0.5843
I ×2 at 0.5025 0.1989 0.8252
Volume 204.9 Å³ per formula unit, formation energy −4.99 eV per formula unit
*/

# Solution
Zr ×2 at 0.5000 0.3853 0.5000
I ×2 at 0.5000 0.3814 0.1136
I ×2 at 0.0000 0.2782 0.3564
I ×2 at 0.0000 0.2255 0.8940
I ×2 at 0.0000 0.8834 0.1510
Volume 93.8 Å³ per formula unit, formation energy −3.12 eV per formula unit

### ZrI4
Space group P-1 (No. 2), 20 atoms in the conventional cell
Cell: a = 7.570 Å, b = 7.881 Å, c = 15.622 Å, α = 96.40 °, β = 90.14 °, γ = 117.56 °
Zr ×2 at 0.2399 0.9313 0.6669
Zr ×2 at 0.1249 0.1228 0.8821
I ×2 at 0.5662 0.2829 0.3286
I ×2 at 0.7438 0.9755 0.9603
I ×2 at 0.0098 0.1679 0.7191
I ×2 at 0.9875 0.7227 0.8045
I ×2 at 0.2334 0.4876 0.9518
I ×2 at 0.9558 0.7301 0.5394
I ×2 at 0.4967 0.2259 0.5843
I ×2 at 0.5025 0.1989 0.8252
Volume 204.9 Å³ per formula unit, formation energy −4.99 eV per formula unit